At Sighthill in Glasgow, City Deal investment is helping to re-connect an area equivalent in size to 60 football pitches to the near-by city centre and open up the north of the city for growth.
Extensive remediation has addressed historic land contamination, a result of the area’s industrial heritage, enabling the construction of thousands of new homes, landscaping to create a new city park and green pedestrian and cyclist bridge over the M8 motorway, bridging physical barriers between people and place. Local flood management issues are being addressed with the completion of Europe’s first ever smart canal scheme close to Sighthill, unlocking a further extensive area in the north of the city for regeneration.
Residents will have access to woodlands and wetlands, allotments and a village green, with terraced canal-side banks providing access to the waterfront. Play is prioritised. SuDS feed into a ‘Smart Canal’ and are a city-wide prototype.
Some facts about the project…
- Sighthill involved a phased construction programme and extensive public engagement, including the decant of two schools and working around 250 existing homes on site and educational campuses operational throughout.
- 48 hectares of city centre land have been brought back into safe public use through extensive remediation of the site, the ground having suffered industrial contamination. 30ha of this is new green infrastructure.
- 4,120 new trees of at least semi-mature size have been planted across the site, varying in size to ensure both instant impact and longevity. For bio-resilience, a wide range of tree species has been chosen and even main avenues feature mixed species to guard against potential catastrophic species failure in future.
- The site has capacity to retain 100% of surface water through an extensive sustainable drainage system. This SuDS strategy includes a pioneering Smart Canal drainage system, which allows the canal’s water levels to be controlled mechanically and digitally. It is the largest example of an integrated SuDS system in the west of Scotland, and it has unlocked development potential for hectares of waterside frontage.
- 25% of housing is social rental. Housing mix was considered to encourage generational moves within a development – important in terms of creating and sustaining a strong sense of community in a neighbourhood.
- Local businesses will be encouraged to take on-site commercial units. Retail will provide additional job opportunities.
- Main and subcontractors are committed to providing community benefits, including an on-site training facility for young people offering them the opportunity to begin a career in construction.

**Request**
Keep only the lines further down with "H16".

**Material**
Computed positions (Å) and forces (eV/Å, ±0.009), distorted molecules. Atoms in the order of the SMILES, hydrogens last

CS(=O)(=O)[C@H]1CC[C@H](Br)C1

Energy above the relaxed shape: 0.533 eV

atom  x (Å)   y (Å)   z (Å)   Fx (eV/Å)  Fy (eV/Å)  Fz (eV/Å)
C1    1.360   -2.422  -0.561  -0.001     0.004      -0.001
S2    0.178   -1.708  0.542   0.004      -0.027     -0.006
O3    0.875   -1.262  1.716   0.002      0.000      0.013
O4    -0.915  -2.627  0.671   0.006      0.017      -0.002
C5    -0.409  -0.273  -0.331  -0.025     0.036      -0.034
C6    -1.475  0.441   0.539   0.017      -0.009     -0.039
C7    -0.844  1.787   0.903   0.055      0.163      0.076
C8    0.070   2.097   -0.267  2.333      2.713      0.498
Br9   -0.985  2.703   -1.808  0.059      -0.005     0.071
C10   0.711   0.755   -0.582  0.159      0.086      0.019
H11   2.175   -1.724  -0.726  -0.007     -0.002     0.002
H12   0.863   -2.685  -1.491  0.005      -0.004     0.005
H13   1.725   -3.317  -0.061  0.001      0.009      -0.006
H14   -0.842  -0.647  -1.258  0.003      0.003      0.012
H15   -2.375  0.583   -0.053  -0.004     0.006      -0.002
H16   -1.745  -0.141  1.418   0.007      0.015      0.004
H17   -1.575  2.567   1.096   0.006      -0.002     -0.006
H18   -0.214  1.673   1.788   0.003      -0.008     0.005
H19   0.924   3.056   -0.057  -2.602     -2.997     -0.598
H20   1.126   0.701   -1.585  -0.003     0.004      0.009
H21   1.514   0.602   0.144   -0.017     -0.003     -0.023

F[SiH2]OCOC(F)(F)F

Energy above the relaxed shape: 4.023 eV

atom  x (Å)   y (Å)   z (Å)   Fx (eV/Å)  Fy (eV/Å)  Fz (eV/Å)
F1    -1.116  -1.974  1.797   -9.743     -1.005     4.907
Si2   0.083   -1.786  1.102   11.463     1.671      -5.542
O3    0.023   -1.286  -0.560  0.016      1.118      2.095
C4    -0.671  -0.143  -0.836  -5.457     0.247      2.202
O5    -0.597  1.138   0.062   0.447      -4.678     2.545
C6    0.449   1.789   -0.293  6.022      -1.804     7.555
F7    1.674   1.020   -0.501  -2.524     1.015      0.453
F8    0.856   2.821   0.506   -0.089     -1.293     1.555
F9    0.134   2.334   -1.256  -1.427     6.316      -13.101
H10   0.679   -3.124  0.867   0.019      0.340      0.150
H11   1.008   -0.823  1.998   -1.175     -1.036     -1.331
H12   -1.782  -0.197  -0.384  1.880      -0.844     -2.008
H13   -0.686  0.153   -1.892  0.568      -0.046     0.519

COC/C=C(\C(F)F)C1CC1

Energy above the relaxed shape: 1.935 eV

atom  x (Å)   y (Å)   z (Å)   Fx (eV/Å)  Fy (eV/Å)  Fz (eV/Å)
C1    1.162   1.215   2.249   -0.668     0.794      1.538
O2    1.422   1.885   1.032   -0.761     -1.079     1.846
C3    1.896   0.839   0.305   2.573      5.239      -6.896
C4    1.078   -0.018  -0.494  -1.255     -1.755     0.801
C5    -0.223  0.118   -0.774  -0.348     0.079      -0.135
C6    -0.934  1.427   -0.580  0.024      -0.166     0.093
F7    -1.779  1.643   -1.628  0.013      -0.004     0.021
F8    -1.715  1.374   0.539   -0.087     0.065      0.071
C9    -1.072  -0.994  -1.270  0.101      0.122      -0.311
C10   -1.910  -1.778  -0.290  0.080      0.028      0.045
C11   -0.738  -2.426  -0.973  -0.058     -0.003     -0.020
H12   2.083   0.793   2.660   -0.025     0.064      -0.004
H13   0.764   1.953   2.939   -0.061     -0.084     0.191
H14   0.429   0.416   2.118   -0.016     0.042      -0.022
H15   2.879   0.537   0.493   1.142      -1.058     1.285
H16   2.359   1.690   -0.732  -0.640     -2.191     1.778
H17   1.531   -0.983  -0.687  0.000      -0.040     -0.213

**Reply**
H16   -1.745  -0.141  1.418   0.007      0.015      0.004
H16   2.359   1.690   -0.732  -0.640     -2.191     1.778